Sunday, December 29, 2013

Christmas in San Antonio, Texas

All of Stephen’s family got together in Utah for Christmas.  Some of my family decided to get together in San Antonio at my sister’s house.  We were having a hard time deciding where to go, but then my sister’s husband got orders for their family to deploy to Korea for TWO years.  We HAD to go to San Antonio to make memories before they left.

I LOVE my sister, our husbands get along, our kids all match up in ages and adore each other, it was perfect!  We were talking afterward how no one even fought ONCE!

Anyway, memories were definitely made!  We started out our trip staying in Lubbock, having a pillow fight in the hotel and enjoying Texas shaped waffles for breakfast.


Hotel Hotel2 Hotel3 Texas  The kids immediately paired up and started doing their own thing.  All around the house could be found little pairing working on projects, playing games, and talking.

Spillane's Spillane's4 Spillane's5

Many rainbow loom bracelets were made!

The next day we headed over to take a picture of all the kids with Santa at Bass Pro, but ended up with a picture in front of the antler tree.

The text is interrupted here by a table of results:
____________
Relaxed crystal structures (computed, ±5 kJ/mol per atom)

### ZrTiSiS2O12
Space group P1 (No. 1), 102 atoms in the conventional cell
Cell: a = 8.664 Å, b = 8.683 Å, c = 22.427 Å, α = 90.16 °, β = 90.04 °, γ = 119.92 °
Zr: neighbours 6 O at 1.90–2.23 Å
Ti: neighbours 6 O at 1.75–2.17 Å
Si: neighbours 4 O at 1.60–1.65 Å
S: neighbours 4 O at 1.45–1.48 Å
O: neighbours 0 to 1 S at 1.45–1.48 Å, 0 to 1 Zr at 1.90–2.23 Å, 0 to 1 Si at 1.60–1.65 Å, 0 to 1 Ti at 1.75–2.17 Å
Volume 243.7 Å³ per formula unit, formation energy -4073 kJ/mol

### Ba10Nd4YMo5O30
Space group P-1 (No. 2), 50 atoms in the conventional cell
Cell: a = 5.939 Å, b = 6.002 Å, c = 24.628 Å, α = 84.10 °, β = 83.28 °, γ = 60.36 °
Ba ×2; neighbours 12 O at 2.76–3.27 Å
Ba ×2; neighbours 12 O at 2.77–3.26 Å
Ba ×2; neighbours 12 O at 2.74–3.36 Å
Ba ×2; neighbours 12 O at 2.77–3.26 Å
Ba ×2; neighbours 12 O at 2.76–3.32 Å
Nd ×2; neighbours 6 O at 2.25–2.37 Å
Nd ×2; neighbours 6 O at 2.26–2.37 Å
Y ×1; neighbours 6 O at 2.23–2.26 Å
Mo ×2; neighbours 6 O at 1.90–2.03 Å
Mo ×2; neighbours 6 O at 1.91–2.01 Å
Mo ×1; neighbours 6 O at 1.91–2.01 Å
O ×2; neighbours 1 Mo at 2.01 Å, 1 Nd at 2.29 Å, 4 Ba at 2.90–3.04 Å
O ×2; neighbours 1 Mo at 2.00 Å, 1 Nd at 2.28 Å, 4 Ba at 2.95–3.01 Å
O ×2; neighbours 1 Mo at 2.01 Å, 1 Nd at 2.28 Å, 4 Ba at 2.95–3.04 Å
O ×2; neighbours 1 Mo at 2.03 Å, 1 Y at 2.23 Å, 4 Ba at 2.92–2.98 Å
O ×2; neighbours 1 Mo at 2.01 Å, 1 Nd at 2.29 Å, 4 Ba at 2.91–3.03 Å
O ×2; neighbours 1 Mo at 2.00 Å, 1 Nd at 2.26 Å, 4 Ba at 2.77–3.26 Å
O ×2; neighbours 1 Mo at 1.91 Å, 1 Nd at 2.36 Å, 4 Ba at 2.76–3.36 Å
O ×2; neighbours 1 Mo at 2.00 Å, 1 Nd at 2.26 Å, 4 Ba at 2.76–3.27 Å
O ×2; neighbours 1 Mo at 1.92 Å, 1 Y at 2.26 Å, 4 Ba at 2.78–3.21 Å
O ×2; neighbours 1 Mo at 1.90 Å, 1 Nd at 2.37 Å, 4 Ba at 2.81–3.26 Å
O ×2; neighbours 1 Mo at 1.91 Å, 1 Nd at 2.37 Å, 4 Ba at 2.76–3.26 Å
O ×2; neighbours 1 Mo at 2.00 Å, 1 Nd at 2.26 Å, 4 Ba at 2.74–3.32 Å
O ×2; neighbours 1 Mo at 1.91 Å, 1 Nd at 2.36 Å, 4 Ba at 2.76–3.26 Å
O ×2; neighbours 1 Mo at 2.01 Å, 1 Y at 2.23 Å, 4 Ba at 2.78–3.22 Å
O ×2; neighbours 1 Mo at 2.00 Å, 1 Nd at 2.25 Å, 4 Ba at 2.77–3.26 Å
Volume 756.7 Å³ per formula unit, formation energy -14605 kJ/mol

### CrP2O8
Space group C2/c (No. 15), 44 atoms in the conventional cell
Cell: a = 8.933 Å, b = 4.789 Å, c = 13.223 Å, β = 106.39 °
Cr ×4; neighbours 6 O at 1.86–1.92 Å
P ×8; neighbours 4 O at 1.50–1.62 Å
O ×8; neighbours 1 P at 1.53 Å, 1 Cr at 1.86 Å
O ×8; neighbours 1 P at 1.50 Å, 1 Cr at 1.87 Å
O ×8; neighbours 1 O at 1.47 Å, 1 P at 1.62 Å
O ×8; neighbours 1 P at 1.50 Å, 1 Cr at 1.92 Å
Volume 135.7 Å³ per formula unit, formation energy -2069 kJ/mol

### LiAl
Space group P6_3/mmc (No. 194), 8 atoms in the conventional cell
Cell: a = 4.442 Å, c = 8.650 Å
Li ×4; neighbours 7 Al at 2.88–2.94 Å, 4 Li at 2.89–2.94 Å
Al ×2; neighbours 3 Al at 2.56 Å, 6 Li at 2.94 Å
Al ×2; neighbours 3 Al at 2.56 Å, 8 Li at 2.88–2.94 Å
Volume 37.0 Å³ per formula unit, formation energy -21 kJ/mol

### Na3CaTaSiP2O12
Space group Cc (No. 9), 80 atoms in the conventional cell
Cell: a = 15.475 Å, b = 8.992 Å, c = 8.840 Å, β = 123.58 °
Na ×4; neighbours 6 O at 2.26–2.67 Å
Na ×4; neighbours 7 O at 2.29–2.89 Å
Na ×4; neighbours 7 O at 2.29–2.75 Å
Ca ×4; neighbours 6 O at 2.11–2.37 Å
Ta ×4; neighbours 6 O at 1.92–2.15 Å
Si ×4; neighbours 4 O at 1.56–1.72 Å
P ×4; neighbours 4 O at 1.48–1.61 Å
P ×4; neighbours 4 O at 1.49–1.60 Å
O ×4; neighbours 1 Si at 1.59 Å, 2 Na at 2.26–2.29 Å, 1 Ca at 2.32 Å
____________


Then we went downtown to check out the Alamo.  We saw a lot of Davy Crockett’s old possessions and all kinds of other artifacts.  According to Stephen, we didn’t read and learn enough while we were there, could that be due to the fact that we had a TON of little kids with us. 

=====
## Crystal structures (calculated, ±3 kJ/mol per atom)

### Li5Fe8B8O24
Space group P1 (No. 1), 45 atoms in the conventional cell
Cell: a = 5.108 Å, b = 8.974 Å, c = 11.146 Å, α = 66.94 °, β = 77.49 °, γ = 89.83 °
Li ×1; neighbours 4 O at 1.90–2.09 Å
Li ×1; neighbours 4 O at 1.89–2.00 Å
Li ×1; neighbours 4 O at 1.88–2.00 Å
Li ×1; neighbours 5 O at 1.90–2.48 Å
Li ×1; neighbours 4 O at 1.91–2.01 Å
Fe ×1; neighbours 5 O at 1.88–2.06 Å
Fe ×1; neighbours 5 O at 1.98–2.18 Å
Fe ×1; neighbours 5 O at 1.93–2.19 Å
Fe ×1; neighbours 5 O at 1.98–2.30 Å
Fe ×1; neighbours 5 O at 1.86–2.18 Å
Fe ×1; neighbours 5 O at 1.94–2.29 Å
Fe ×1; neighbours 5 O at 1.84–2.10 Å
Fe ×1; neighbours 5 O at 1.96–2.25 Å
B ×1; neighbours 3 O at 1.36–1.39 Å
B ×1; neighbours 3 O at 1.36–1.39 Å
B ×1; neighbours 3 O at 1.35–1.41 Å
B ×1; neighbours 3 O at 1.37 Å
B ×1; neighbours 3 O at 1.36–1.40 Å
B ×1; neighbours 3 O at 1.36–1.41 Å
B ×1; neighbours 3 O at 1.35–1.39 Å
B ×1; neighbours 3 O at 1.37–1.39 Å
O ×1; neighbours 1 B at 1.36 Å, 2 Li at 1.89–2.48 Å, 1 Fe at 1.98 Å
O ×1; neighbours 1 B at 1.37 Å, 2 Fe at 2.00–2.02 Å
O ×1; neighbours 1 B at 1.39 Å, 2 Fe at 1.93–2.30 Å, 1 Li at 1.98 Å
O ×1; neighbours 1 B at 1.35 Å, 1 Li at 1.90 Å, 1 Fe at 1.93 Å
O ×1; neighbours 1 B at 1.39 Å, 2 Fe at 1.96–2.02 Å
O ×1; neighbours 1 B at 1.41 Å, 1 Li at 1.96 Å, 2 Fe at 1.97–2.18 Å
O ×1; neighbours 1 B at 1.36 Å, 2 Fe at 1.96–2.05 Å
O ×1; neighbours 1 B at 1.36 Å, 1 Fe at 1.86 Å, 1 Li at 1.97 Å
O ×1; neighbours 1 B at 1.41 Å, 1 Li at 1.91 Å, 2 Fe at 1.94–2.19 Å
O ×1; neighbours 1 B at 1.37 Å, 1 Li at 2.00 Å, 2 Fe at 2.05–2.13 Å
O ×1; neighbours 1 B at 1.36 Å, 1 Fe at 1.88 Å, 1 Li at 1.94 Å
O ×1; neighbours 1 B at 1.36 Å, 2 Fe at 2.03–2.05 Å
O ×1; neighbours 1 B at 1.38 Å, 1 Li at 2.00 Å, 2 Fe at 2.07–2.15 Å
O ×1; neighbours 1 B at 1.35 Å, 1 Fe at 1.84 Å
O ×1; neighbours 1 B at 1.38 Å, 1 Li at 1.98 Å, 2 Fe at 2.03–2.16 Å
O ×1; neighbours 1 B at 1.38 Å, 1 Li at 1.91 Å, 2 Fe at 2.01–2.29 Å
O ×1; neighbours 1 B at 1.37 Å, 2 Li at 1.88–2.00 Å, 1 Fe at 1.98 Å
O ×1; neighbours 1 B at 1.38 Å, 2 Fe at 1.96–2.02 Å
O ×1; neighbours 1 B at 1.40 Å, 2 Fe at 1.97–2.25 Å, 1 Li at 2.00 Å
O ×1; neighbours 1 B at 1.39 Å, 2 Fe at 1.92–2.10 Å
O ×1; neighbours 1 B at 1.37 Å, 2 Li at 1.90–2.18 Å, 1 Fe at 1.94 Å
O ×1; neighbours 1 B at 1.38 Å, 1 Li at 2.01 Å, 2 Fe at 2.05–2.18 Å
O ×1; neighbours 1 B at 1.39 Å, 1 Li at 1.97 Å, 2 Fe at 2.06–2.10 Å
O ×1; neighbours 1 B at 1.37 Å, 2 Li at 1.92–2.09 Å, 1 Fe at 1.96 Å
Volume 457.1 Å³ per formula unit, formation energy −9557 kJ/mol

---

### Zr2N2O
Space group P1 (No. 1), 40 atoms in the conventional cell
Cell: a = 8.740 Å, b = 8.747 Å, c = 8.755 Å, α = 109.50 °, β = 109.44 °, γ = 109.39 °
Zr ×1; neighbours 3 N at 2.09–2.18 Å, 3 O at 2.13–2.21 Å
Zr ×1; neighbours 4 N at 2.09–2.21 Å, 2 O at 2.25–2.28 Å
Zr ×1; neighbours 4 N at 2.11–2.16 Å, 2 O at 2.27 Å
Zr ×1; neighbours 3 N at 2.08–2.19 Å, 3 O at 2.15–2.22 Å
Zr ×1; neighbours 4 N at 2.11–2.22 Å, 2 O at 2.21–2.28 Å
Zr ×1; neighbours 3 N at 2.10–2.22 Å, 3 O at 2.15–2.20 Å
Zr ×1; neighbours 4 N at 2.12–2.18 Å, 2 O at 2.24 Å
Zr ×1; neighbours 4 N at 2.10–2.25 Å, 2 O at 2.19–2.22 Å
Zr ×1; neighbours 5 N at 2.14–2.23 Å, 1 O at 2.23 Å
Zr ×1; neighbours 4 N at 2.10–2.19 Å, 2 O at 2.25 Å
Zr ×1; neighbours 4 N at 2.10–2.20 Å, 2 O at 2.22–2.26 Å
Zr ×1; neighbours 4 N at 2.10–2.22 Å, 2 O at 2.19–2.29 Å
Zr ×1; neighbours 5 N at 2.13–2.28 Å, 1 O at 2.32 Å
Zr ×1; neighbours 5 N at 2.11–2.23 Å, 1 O at 2.29 Å
=====
Back to the text.

Alamo Alamo2 Alamo3 Alamo4 Alamo5 Alamo6 

We then walked down the River Walk to do lunch.   We laughed as Aunt Kristy offered a PBJ sandwich to Super Dave.  Nathan had his soccer ball with him, which started everything.  I kept smiling the rest of the day at the little interchange of conversation with Super Dave.

The River Walk was beautiful.  It’s so cool how it flows through restaurants, hotels and even the mall.  Here are a few pics from our walk.

 River Walk River Walk2 River Walk3 River Walk4 River Walk5 

We ended at the Market to do a little more Christmas shopping.

Pasted in at this point: a data listing
=====
## Crystal structures (computed, ±3 kJ/mol per atom)

### YCr2O4
Space group C2/c (No. 15), 28 atoms in the conventional cell
Cell: a = 6.710 Å, b = 9.870 Å, c = 5.776 Å, β = 125.30 °
Y ×4 at 0.5000 0.1187 0.7500; neighbours 8 O at 2.19–2.65 Å
Cr ×4 at 0.7500 0.2500 0.5000; neighbours 6 O at 1.97–2.07 Å
Cr ×4 at 0.5000 0.5000 0.0000; neighbours 6 O at 2.01–2.42 Å
O ×8 at 0.7581 0.4554 0.4369; neighbours 3 Cr at 2.01–2.12 Å, 2 Y at 2.26–2.52 Å
O ×8 at 0.9150 0.2395 0.9133; neighbours 3 Cr at 1.97–2.42 Å, 2 Y at 2.19–2.65 Å
Volume 78.1 Å³ per formula unit, formation energy −1847 kJ/mol

---

### Y2Cr3O9
Space group P1 (No. 1), 56 atoms in the conventional cell
Cell: a = 5.151 Å, b = 7.457 Å, c = 15.933 Å, α = 90.11 °, β = 90.05 °, γ = 90.01 °
Y ×1 at 0.0127 0.7503 0.3484; neighbours 10 O at 2.26–2.93 Å
Y ×1 at 0.0130 0.7594 0.0208; neighbours 10 O at 2.22–3.15 Å
Y ×1 at 0.5126 0.2503 0.8179; neighbours 10 O at 2.26–2.94 Å
Y ×1 at 0.5109 0.2436 0.1459; neighbours 10 O at 2.22–3.16 Å
Y ×1 at 0.4881 0.7525 0.8481; neighbours 10 O at 2.26–2.94 Å
Y ×1 at 0.4871 0.7492 0.5209; neighbours 10 O at 2.22–3.18 Å
Y ×1 at 0.9871 0.2491 0.6459; neighbours 10 O at 2.21–3.14 Å
Y ×1 at 0.9859 0.2478 0.3189; neighbours 10 O at 2.26–2.93 Å
Cr ×1 at 0.0023 0.5041 0.8333; neighbours 6 O at 1.88–1.97 Å
Cr ×1 at 0.9917 0.4973 0.5000; neighbours 6 O at 1.78–2.00 Å
Cr ×1 at 0.0093 0.5037 0.1695; neighbours 6 O at 1.78–2.01 Å
Cr ×1 at 0.5106 0.4984 0.9970; neighbours 6 O at 1.79–2.03 Å
Cr ×1 at 0.4994 0.5101 0.6682; neighbours 6 O at 1.77–2.00 Å
Cr ×1 at 0.4974 0.4886 0.3345; neighbours 6 O at 1.79–2.01 Å
Cr ×1 at 0.5030 0.0133 0.9984; neighbours 6 O at 1.77–2.02 Å
Cr ×1 at 0.4912 0.9979 0.6675; neighbours 6 O at 1.79–1.95 Å
Cr ×1 at 0.5043 0.9874 0.3331; neighbours 6 O at 1.80–2.04 Å
Cr ×1 at 0.9998 0.0040 0.8331; neighbours 6 O at 1.88–1.96 Å
Cr ×1 at 0.9976 0.0094 0.4994; neighbours 6 O at 1.77–2.00 Å
Cr ×1 at 0.0029 0.9899 0.1678; neighbours 6 O at 1.77–2.01 Å
O ×1 at 0.6881 0.4716 0.8985; neighbours 2 Cr at 1.83–1.94 Å, 2 Y at 2.28–2.47 Å
O ×1 at 0.7262 0.4618 0.5695; neighbours 2 Cr at 1.78–1.99 Å, 2 Y at 2.41–2.59 Å
O ×1 at 0.7044 0.4420 0.2369; neighbours 2 Cr at 1.92–1.96 Å, 2 Y at 2.30–2.43 Å
O ×1 at 0.2093 0.5632 0.9312; neighbours 2 Cr at 1.93 Å, 2 Y at 2.28–2.41 Å
O ×1 at 0.2231 0.5294 0.5920; neighbours 2 Cr at 1.88–1.90 Å, 2 Y at 2.41–2.57 Å
O ×1 at 0.1843 0.5286 0.2688; neighbours 2 Cr at 1.83–1.95 Å, 2 Y at 2.26–2.46 Å
O ×1 at 0.7901 0.0615 0.7363; neighbours 2 Cr at 1.93–1.95 Å, 2 Y at 2.25–2.39 Å
O ×1 at 0.8033 0.0275 0.3966; neighbours 2 Cr at 1.87–1.92 Å, 2 Y at 2.26–2.45 Å
O ×1 at 0.7838 0.0302 0.0689; neighbours 2 Cr at 1.83–1.96 Å, 2 Y at 2.45 Å
O ×1 at 0.3140 0.9732 0.7683; neighbours 2 Cr at 1.86–1.93 Å, 2 Y at 2.27–2.44 Å
O ×1 at 0.2854 0.9346 0.4310; neighbours 2 Cr at 1.92–1.97 Å, 2 Y at 2.25–2.36 Å
O ×1 at 0.2840 0.9728 0.0981; neighbours 2 Cr at 1.83–1.97 Å, 2 Y at 2.45 Å
O ×1 at 0.3125 0.5273 0.7716; neighbours 2 Cr at 1.89–1.91 Å, 2 Y at 2.26–2.42 Å
O ×1 at 0.2956 0.5611 0.4278; neighbours 2 Cr at 1.89–2.00 Å, 2 Y at 2.26–2.39 Å
O ×1 at 0.2590 0.5364 0.0937; neighbours 2 Cr at 1.78–2.03 Å, 2 Y at 2.39–2.67 Å
O ×1 at 0.7870 0.4388 0.7358; neighbours 2 Cr at 1.91–1.97 Å, 2 Y at 2.26–2.39 Å
O ×1 at 0.8189 0.4732 0.3967; neighbours 2 Cr at 1.88–1.93 Å, 2 Y at 2.26–2.42 Å
O ×1 at 0.7588 0.4658 0.0743; neighbours 2 Cr at 1.79–2.01 Å, 2 Y at 2.38–2.69 Å
O ×1 at 0.2160 0.9395 0.9295; neighbours 2 Cr at 1.92–1.96 Å, 2 Y at 2.24–2.36 Å
=====


After our walk, we spotted a two story McDonald’s and decided it was time for a treat.

Mc Mc2 

We had beautiful weather and a beautiful day!

Lou’s Big Pizza was another HUGE hit!  This is what the kids’ faces looked like when then brought it to our table…


Pizza  Pizza3 Pizza4

 Pizza8 Pizza5

They brought these long plates to the table before the pizza arrived.  We were all quite curious and then the pizza came!  It was a 42 incher, but they also make a 62 inch pizza.  It was BIGGGG!!!!  It was good too!


  1. How fun is that!?! I am so glad you got to make that trip and spend such special time with them before they leave!

  2. Fun! What a great opportunity to make some wonderful memories before they move. Glad you enjoyed your time in Texas! We live in Fort Worth and love all the good people here in Texas. I went with my daughter to San Antonio for a field trip a few weeks ago and loved it there! Did you get to visit the river walk at night? It is amazing, especially with all the Christmas lights. Feel free to stop by if you're ever down this way again and need a bathroom break or something:)
